**Material**
____________
Computed dissociation curves (gas phase, molecules kept rigid in the shapes that they have in contact, zero with the same shapes far apart, from a machine-learned potential, ±0.4 kJ/mol)

**C[P@@H][C@@H]1CO1 and fluoroform, FC(F)F, O···C**

distance (Å): energy (kJ/mol)
- 2.63: -5.8
- 2.83: -16.8
- 3.03: -19.2
- 3.23: -18.0
- 3.43: -15.5
- 3.73: -11.8
- 4.03: -8.7
- 4.53: -5.4
- 5.03: -3.4
- 6.03: -1.6
- 7.03: -0.8
- 9.03: -0.3

**acetaldehyde, CC=O and carbon dioxide, O=C=O, O···C**

- 2.40: -2.9
- 2.60: -12.3
- 2.80: -14.2
- 3.00: -13.2
- 3.20: -11.2
- 3.50: -8.2
- 3.80: -5.8
- 4.30: -3.3
- 4.80: -2.0
- 5.80: -0.8
- 6.80: -0.4
- 8.80: -0.1

**N=CCBr and bromomethane, CBr, C···Br**

- 3.26: -9.2
- 3.46: -15.1
- 3.66: -16.5
- 3.86: -15.7
- 4.06: -14.0
- 4.36: -11.0
- 4.66: -8.4
- 5.16: -5.3
- 5.66: -3.3
- 6.66: -1.5
- 7.66: -0.8
- 9.66: -0.3

**O=C(O)NCl and hydrogen chloride, Cl, H···Cl**

- 1.97: -17.7
- 2.17: -31.0
- 2.37: -33.9
- 2.57: -32.3
- 2.77: -28.8
- 3.07: -22.7
- 3.37: -17.3
- 3.87: -10.7
- 4.37: -6.8
- 5.37: -3.1
- 6.37: -1.5
- 8.37: -0.6

**C=C[C@@H]1CO1 and trimethylamine, CN(C)C, C···N**

- 2.96: -7.4
- 3.16: -16.6
- 3.36: -18.7
- 3.56: -17.6
- 3.76: -15.3
- 4.06: -11.6
- 4.36: -8.5
- 4.86: -5.0
- 5.36: -3.0
- 6.36: -1.2
- 7.36: -0.6
- 9.36: -0.2

**hydrogen chloride, Cl and carbon disulfide, S=C=S, Cl···S**

- 3.53: -2.4
- 3.73: -6.7
- 3.93: -7.7
- 4.13: -7.2
- 4.33: -6.2
- 4.63: -4.7
- 4.93: -3.4
- 5.43: -1.9
- 5.93: -1.2
- 6.93: -0.4
- 7.93: -0.2
- 9.93: -0.1
____________

**Request**
Write out the line before this that has "3.66: -16.5".

**Reply**
- 3.66: -16.5

Tips to Become a GREAT Shooter

As I have mentioned, I was fortunate to watch Dave Hopla last week at the Billy Donovan Basketball Camp. The first time I saw Hopla speak was at the Gary Williams Basketball Camp back in 2005 and was so mesmerized that he rarely misses a shot that I failed to take in most of his teaching points. The second time around I wasn’t going to let this time go to waste. Not only does he do a PHENOMENAL job teaching better terminology and techniques to become a better shooter, but he also interacts with the campers in a manner that is comical and engaging.

Hopla’s formula is very simple, do the same thing every time, and over time you will create the muscle memory to become an elite shooter. Yes this sounds simple, but it takes an immense amount of practice; one thing many kids today do not do because of the surge of video games and social media. Toward the beginning of his lecture, he did a great job grabbing the attention of the campers. Hopla asks, “How many of you shoot EVERYDAY?” Of course, several kids raised their hands and he picked one out of the crowd to come up. The dialogue then went something along these lines:

Hopla: So you shoot everyday of the year?
Camper: Yes.
Hopla then grabs his planner out of his bag and started going through his calender.
Hopla: So you said you shot everyday in the past year, did you shoot on April 31?
Camper: Yes
Holpa: (Laughingly) That’s impossible, there are only 30 days in April!!
Hopla: Ok I will give you another chance, did you shoot on my birthday?
Camper: I don’t know, when is your birthday?
Hopla: (Laughingly) It doesn’t matter when it is, if you shot everyday you shot on my birthday!!

As we all know, kids love laughing at other kids so if making his first 100 shots didn’t get their attention, this sure did.

Hopla started off his lecture right in front of the rim working on form shooting with only his shooting hand. He continued to shoot with only his shooting hand all the way back behind the 3-point line. One shot after another, swish…swish…swish. While shooting he discussed his teaching points of proper technique. Note: If the shooter starts to miss consecutive shots and loses proper form, take a step closer to the rim until you feel comfortable again.

One of the techniques he emphasizes is that anyone can be a good shooter and make shots; but it takes a GREAT shooter to try and swish every shot. A great visual aid he gave was to imagine that there are eggs sitting on the rim and you do not want to break any of the eggs.

Note: I am sure most of you have heard these in some combination but I thought his explanations were great for the kids.

Shooting Terminology & Technique

1. Toes to the Target: In addition to pointing your body in the same direction of the rim/goal/backboard about shoulders width apart, the prominent toe (Right for Right-handed shooter/Left for Left-handed shooter) should be slightly more forward. LA Clippters Asst. Coach Kevin Eastman a similar terminology, “10 Toes to the Rim”.

2. Wrist/Wrinkles: Cocking your wrist as far back as possible will create wrinkles on the back of the wrist. These are necessity in order to put the proper backspin on the basketball upon your release. Placing backspin on your shot makes it a “softer” shot; meaning if it hits the rim it is more likely to bounce in than fly off the rim.

3. “L”: The Humerus and the Radius/Ulna should form an “L” with your shooting arm. This ensures that you start the ball in the correct position in order to put the proper arc on your shot. Additionally, you want to make sure the “L” is tucked in close to your body and not flying out like a chicken wing.

4. Pads & Panels: The basketball should never touch the palm of your shooting hand. It should rest softly on the pads of your hand and fingertips. You should be able to see daylight under the ball if you look straight through the space between your thumb and index finger. Additionally, your shooting hand should be centered on the panels of the basketball.

5. Knees Bent: The farther you become from your target, the more legs you need to incorporate into your shot.

6. Elbow Above Ear: On the release of the ball, as you flick your wrist and follow through your elbow should finish above your ear.

7. Freeze the Follow Through: Once the ball has left your shooting hand, freeze your follow through until the ball reaches the target. The analogy he gave was to imagine you are putting your shooting hand down into the center of the rim. Another correlation my dad always used was imagine you are trying to reach into the cookie jar on top of the refrigerator.

8. Balance: Many coaches preach to land in the same exact spot in which you left the floor after a jumpshot. However, this is impossible in order to become a great shooter. The shooter should allow for the momentum to carry them forward just slightly (ie: If you shoot a 3-pointer, you should land just in front/on top of the 3-point line). While the shooter cannot land in the same place as they originally left their feet, they should however try to remain on balance and not drift one way or fade-away. If you ever watch one of the greatest shooters of all time, Ray Allen, he is always on balance on every shot he takes.

Once Hopla reached the 3-point line and knocked down numerous 3’s he started his explanation of adding your non-shooting hand (This is by far what I consider the best part of his lecture).

He starts off by asking the campers what they call the non-shooting hand. The usual answers came flying out, Off-Hand and Guide-Hand. Immediately, Hopla said, “NO!” Here were his explanations why.

  • Off-Hand: The word off signifies negativity. You never want your shot to be off.
  • Guide-Hand: This is where he became comical for the campers. He explained to them that if this was called the Guide-Hand that he would fly to China and have a red laser inserted into the index finger of his non-shooting hand. “It’s my guide hand, so where ever I point it, the ball should go right!?”. He then walked around different places of the court and pointed to the goal with this imaginary laser pointer finger and yelled, “Ball, go in the hoop!”, and hurled the ball at the rim; and of course he missed.

9. Balance-Hand: Hopla refers to the non-shooting hand as the Balance-hand. The first time I heard that back in 2005 in Maryland, I thought that was the greatest teaching point I have ever heard in terms of shooting. Too many times players (Especially the young) start shooting with the form similar to a two handed chest pass. We have all also seen the thumb shooters; as the ball is released the thumb of the Balance-hand is pointing toward the target because the shooter pushed with their thumb on the release.

Where does the balance hand go? Some players place it on top of the ball; this is incorrect as you are already blocking your own shot before the release. Other players place the balance hand beneath the ball looking as if they are preparing to bowl. The correct position of the balance hand is on the side of the ball, for Balance. Similar to the shooting hand, the ball should rest on the pads and finger tips of the basketball. Note: the thumbs should form a “T” on the basketball.

As you begin momentum of your shot, make sure you maintain Wrist/Wrinkles, Pads/Panels, “L”, Knees Bent.


Once you begin to break/extend that “L” with your shooting arm, the Balance-hand should FREEZE as the basketball glides off on its journey to the target.

Once you Freeze the Follow Through, your shooting elbow should be above your ear, wrist flicked (putting your hand in the rim), and the only part of your Balance-hand that you should see is your thumb and the side of your index finger. You should not be able to see the palm or back of your Balance-hand. One way to check this is to bend (Flexion) the elbow of the Balance-hand and only the tip of your thumb should touch your forehead.

Hopla then performed the same shot progression to the 3-point line with the addition of his Balance-hand.

One point that Hopla could not stress enough is the importance of keeping track of your shots EVERY time you take to the court. You are not getting any better if you just go out and shoot for an hour. If you are pushing yourself you should not be able to go any longer than about 40 minutes (and even that is a bit of a stretch).

Also, focus on the number of makes. I am tired of hearing kids say, “I put up a 1,000 shots today”. That’s great, but if you only made 200 of them you are wasting your time. Set a goal EVERY time you hit the court and do not leave until you reach or surpass that goal. Furthermore, many players have no clue how they are progressing because they do not keep track of their scores; there is no way to compare what you did in April versus what you did in July. Buy yourself a small notebook and keep track of every workout: what drills did you do, what was your shooting percentage overall and at each spot/drill.

With the insurgence of technology into today’s youth, Dave Hopla has made this easier than ever for players who are fortunate enough to own an iPhone, iPod Touch, or iPad. He has created his own App., iHopla. The App not only assists you in keeping track of your shots, but it also provides different shooting drills and workouts.


Hopla then went on to discuss free-throws. “Why do you call it a free-throw? For one, its not FREE. Secondly, you are not THROWING the ball to the target, that would insinuate the wrong technique. Rather, it should be called a 1-point shot.”

I thought this was great, we have had 2-point shots, 3-point shots, and Free-Throws??? 1-point, 2-point, and 3-point shots just makes much more sense and I think is less intimidating mentally to the shooter. On average, 1-point shots (free-throws) make up 20% of your offense every game, place more emphasis on this area!

Beat the Pro

Hopla ended his lecture by demonstrating one of his favorite shooting games, “Beat the Pro”. There are several different variations and scoring methods you can use for this game (use your imagination). The shooter chooses a Pro they would like to compete against; Kobe, LeBron, Durant, etc. Shots can be taken from anywhere on the court. Beginners should start closer to the rim. As you become a stronger shooter, move behind the 3-point line and/or add dribble moves to the game. This is how Hopla scored it:

  • Game: First to 21 points Wins
  • Make: Shooter gets 1 point
  • Miss: Pro gets 2 points

Another way to score:

  • Choose number/goal: 5, 10, 15 (Any number below 20 preferably)
  • Make: Shooter gets 1 point
  • Miss: Shooter gets -2 points
  • Goal is for shooter to reach a positive 10 (or whatever goal is). If shooter hits negative 10, they lost to the Pro and must start over.

In case you were wondering, Dave Hopla lectured for 50 minutes with a 20 minute warm-up, he shot 360-373=96% (Great job counting by @ecarter22).

This Summer, challenge your players to break down their shot and become more effective shooters by focusing on the above principles and techniques. Make them chart their progress, I guarantee you will see an improvement by the time school is back in session.

Keep bouncing…

Posted on July 1, 2011, in Today's Bounce and tagged , . Bookmark the permalink. 1 Comment.

  1. hi!!!im abel barino…a player from de la salle university…im a point guard but always a shooting guard because my rythm in shooting is vey good..that because your post is always i follow it a 5″9
    and my vertical leap is 53 centemer…but im really good in shooting….thank you soo much …hope can i joined your gang…